~~~
# Relaxed crystal structure (computed, ±0.03 eV/atom)

LiCoPO4
Space group P-1 (No. 2), 28 atoms in the conventional cell
Cell: a = 5.550 Å, b = 6.146 Å, c = 8.919 Å, α = 78.30 °, β = 82.48 °, γ = 76.13 °
Li ×2 at 0.4052 0.0589 0.7450; neighbours 4 O at 1.87–2.02 Å
Li ×2 at 0.8862 0.1268 0.6335; neighbours 4 O at 2.02–2.07 Å
Co ×2 at 0.1787 0.6083 0.6873; neighbours 4 O at 1.93–2.04 Å
Co ×2 at 0.7354 0.3298 0.9192; neighbours 6 O at 2.06–2.29 Å
P ×2 at 0.8024 0.8107 0.9509; neighbours 4 O at 1.52–1.55 Å
P ×2 at 0.6945 0.6785 0.5772; neighbours 4 O at 1.53–1.56 Å
O ×2 at 0.6118 0.6644 0.9552; neighbours 1 P at 1.54 Å, 2 Co at 2.08 Å
O ×2 at 0.0632 0.6919 0.8861; neighbours 1 P at 1.55 Å, 2 Co at 1.93–2.15 Å
O ×2 at 0.1508 0.1641 0.8901; neighbours 1 P at 1.52 Å, 1 Li at 1.87 Å, 1 Co at 2.29 Å
O ×2 at 0.7099 0.0403 0.8455; neighbours 1 P at 1.54 Å, 2 Li at 1.98–2.04 Å, 1 Co at 2.06 Å
O ×2 at 0.8951 0.8195 0.5706; neighbours 1 P at 1.56 Å, 1 Co at 2.04 Å, 2 Li at 2.06 Å
O ×2 at 0.4395 0.8008 0.6414; neighbours 1 P at 1.53 Å, 1 Li at 1.95 Å, 1 Co at 2.03 Å
O ×2 at 0.7868 0.4468 0.6796; neighbours 1 P at 1.54 Å, 1 Li at 2.02 Å, 1 Co at 2.12 Å
O ×2 at 0.3302 0.3470 0.5877; neighbours 1 P at 1.54 Å, 1 Co at 1.95 Å, 1 Li at 2.02 Å
Volume 72.0 Å³ per formula unit, formation energy -2.272 eV/atom

---

# Relaxed crystal structures (±0.03 eV per atom)

Li9Co3P8O29
Space group P-3c1 (No. 165), 98 atoms in the conventional cell
Cell: a = 9.653 Å, c = 13.532 Å
Li ×12 at 0.2361 0.9017 0.9372
Li ×4 at 0.3333 0.6667 0.1192
Li ×2 at 0.0000 0.0000 0.5000
Co ×6 at 0.5652 0.5652 0.7500
P ×12 at 0.0897 0.3155 0.1550
P ×4 at 0.6667 0.3333 0.1258
O ×12 at 0.4816 0.1096 0.3339
O ×12 at 0.6727 0.7481 0.6539
O ×6 at 0.7872 0.7872 0.2500
O ×12 at 0.0062 0.7751 0.9339
O ×12 at 0.5112 0.3227 0.1650
O ×4 at 0.3333 0.6667 0.4846
Volume 546.1 Å³ per formula unit, formation energy -116.91 eV per formula unit

---

LiCoPO4
Space group P6_422 (No. 181), 84 atoms in the conventional cell
Cell: a = 10.429 Å, c = 12.159 Å
Li ×6 at 0.5000 0.5000 0.3394
Li ×3 at 0.5000 0.5000 0.6667
Li ×3 at 0.0000 0.0000 0.5000
Co ×6 at 0.7530 0.7530 0.1667
Co ×6 at 0.7507 0.5013 0.5000
P ×6 at 0.7561 0.7561 0.6667
P ×6 at 0.7539 0.5077 0.0000
O ×12 at 0.8731 0.8130 0.7579
O ×12 at 0.6987 0.5990 0.0619
O ×12 at 0.7215 0.6043 0.6214
O ×12 at 0.6228 0.4198 0.9229
Volume 95.4 Å³ per formula unit, formation energy -15.55 eV per formula unit

---

LiCoP4O12
Space group P1 (No. 1), 18 atoms in the conventional cell
Cell: a = 5.084 Å, b = 6.751 Å, c = 7.306 Å, α = 97.45 °, β = 104.41 °, γ = 106.05 °
Li ×1 at 0.6216 0.0061 0.6081
Co ×1 at 0.0010 0.9880 0.0057
P ×1 at 0.6863 0.7056 0.2521
P ×1 at 0.3304 0.7047 0.8668
P ×1 at 0.6577 0.2721 0.1267
P ×1 at 0.3009 0.2698 0.7414
O ×1 at 0.0425 0.1583 0.7988
O ×1 at 0.9360 0.8114 0.1862
O ×1 at 0.5811 0.8722 0.8467
O ×1 at 0.2761 0.4961 0.7168
O ×1 at 0.0587 0.7565 0.8350
O ×1 at 0.5816 0.3370 0.9249
O ×1 at 0.4022 0.6439 0.0705
O ×1 at 0.6408 0.8052 0.4249
O ×1 at 0.3636 0.1678 0.5760
O ×1 at 0.7068 0.4780 0.2765
O ×1 at 0.4107 0.1003 0.1410
O ×1 at 0.9326 0.2245 0.1556
Volume 228.1 Å³ per formula unit, formation energy -40.74 eV per formula unit

-----

# Crystal structures (computed, from a machine-learned potential, ±0.03 eV/atom)

BaPrInWO6
Space group F-43m (No. 216), 40 atoms in the conventional cell
Cell: a = 8.499 Å
Ba ×4 at 0.0000 0.0000 0.0000
Pr ×4 at 0.2500 0.2500 0.2500
In ×4 at 0.5000 0.5000 0.5000
W ×4 at 0.7500 0.2500 0.2500
~~~

Keep only the lines further up with "energy".

Volume 72.0 Å³ per formula unit, formation energy -2.272 eV/atom
Volume 546.1 Å³ per formula unit, formation energy -116.91 eV per formula unit
Volume 95.4 Å³ per formula unit, formation energy -15.55 eV per formula unit
Volume 228.1 Å³ per formula unit, formation energy -40.74 eV per formula unit